I want to bring the topic of plaque formation front and center as we start scheduling for our quarterly MCG (multifunction cardiogram) testing (see below for more information on this). Let’s not forget that when I say plaque formation, I am not just talking about in your heart. Vascular disease is not just about having a heart attack. It can occur all over the body leading to stroke, dementia, problems walking and even erectile dysfunction. .
Many of my patients argue that they don’t need to address their high cholesterol because they have had a “zero” on their calcium heart score test or because their provider has told them their cholesterol “ratio” is good.
Whoa…hold your horses. The cholesterol ratio really doesn’t spell out what is going on. I have seen many people with good ratios that are in trouble with plaque formation based on the rest of the story! Even with a zero on your heart score you can still have plaque. Just because plaque isn’t forming in the major heart vessels doesn’t mean it is not forming in your carotids, your legs or the small vessels in your heart, your brain and other places. All of this increases your risk of stroke, dementia, peripheral vascular disease and yes even erectile dysfunction for men.
What about those of you with normal cholesterol levels thinking everything is great? You may be at high risk of vascular disease without even knowing it due to other risk factors.
The problem is our testing doesn’t give us good indications this is happening so we have to pay attention to the clues.
READ ON to learn 5 clues you are at risk of forming plaque and 4 easy steps to get on the right path. Guess what… your cholesterol doesn’t even have to be high to form plaque!
~~~
Crystal structure (calculated, ±0.05 eV/atom)

### Na2ZnH4Se2O10
Space group P-1 (No. 2), 19 atoms in the conventional cell
Cell: a = 5.514 Å, b = 5.917 Å, c = 7.124 Å, α = 108.29 °, β = 98.67 °, γ = 107.71 °
Na ×2 at 0.3433 0.7193 0.2520; neighbours 8 O at 2.35–2.95 Å
Zn ×1 at 0.0000 0.0000 0.0000; neighbours 6 O at 2.02–2.16 Å
H ×2 at 0.8587 0.8765 0.6105; neighbours 1 O at 0.98 Å
H ×2 at 0.0804 0.1525 0.7024; neighbours 1 O at 0.98 Å
Se ×2 at 0.3294 0.6650 0.7603; neighbours 4 O at 1.62–1.65 Å
O ×2 at 0.0818 0.6597 0.8656; neighbours 1 Se at 1.65 Å, 1 Zn at 2.16 Å, 2 Na at 2.50–2.77 Å
O ×2 at 0.5993 0.7719 0.9494; neighbours 1 Se at 1.65 Å, 1 Zn at 2.12 Å, 2 Na at 2.79–2.95 Å
O ×2 at 0.3490 0.8315 0.6174; neighbours 1 Se at 1.62 Å, 2 Na at 2.46 Å
O ×2 at 0.2862 0.3668 0.6280; neighbours 1 Se at 1.64 Å, 1 Na at 2.35 Å
O ×2 at 0.9282 0.0404 0.7284; neighbours 2 H at 0.98 Å, 1 Zn at 2.02 Å, 1 Na at 2.35 Å
Volume 202.3 Å³ per formula unit, formation energy -1.347 eV/atom

-----

## Average voltages against Na, lowest structures at 0 K (computed, machine-learned potential, ±0.14 V)

{"composition without Na": "Li2RuF6", "step": "Li2RuF6 to NaLi2RuF6", "Na per unit of it": "0 to 1", "voltage against Na metal (V)": "3.66"}
{"composition without Na": "Li2TiF6", "step": "Li2TiF6 to NaLi2TiF6", "Na per unit of it": "0 to 1", "voltage against Na metal (V)": "2.37"}
{"composition without Na": "Li3V2F12", "step": "Li3V2F12 to Na3Li3V2F12", "Na per unit of it": "0 to 3", "voltage against Na metal (V)": "4.68"}
~~~
Clue #1: Elevated apoB. Apolipoprotein B is a special test not on routine blood work that says you are at higher risk of plaque formation. ApoB is a carrier that takes the lipids to where they are going (basically saying come with me and let’s go make plaque). Because it only transports the so-called bad guys: LDL and VLDL this marker is a better indicator of cardiovascular disease than the other parameters in the standard lipid panel. When this is elevated you are at higher risk of vascular disease anywhere.
Clue #2: Increased blood sugar. It has been shown that increases in blood sugar causes inflammation accelerating plaque formation. This is one of the reasons people who have diabetes are at higher risk of stroke, heart attack and dementia. However, pre-diabetics also have an increased risk especially when combined with inflammation and higher cholesterol levels.
Clue #3: Elevated inflammation markers. hsCRP is a high sensitivity C reactive protein marker indicating inflammation. It does not tell you where it is coming from so it can be a bad joint, bad gut, something bad in the mouth for example. The mouth is such a culprit if we clean up the gut and this marker is still elevated with no other obvious cause I always recommend a special dental exam to make sure there are no hidden abscesses or other surprises in the mouth causing this. Studies indicate prolonged increases in the hsCRP increase the risk of cardiovascular disease, stroke and peripheral vascular disease.
/*
K3RSi2O7, R = Sm, Gd, Tb, Dy, Ho, Er and Tm, space group P6_3/mcm (No. 193) (computed, ±0.03 eV per atom)

compound: K3SmSi2O7, K3GdSi2O7, K3TbSi2O7, K3DySi2O7, K3HoSi2O7, K3ErSi2O7, K3TmSi2O7
a (Å): 9.943, 9.895, 9.863, 9.836, 9.810, 9.791, 9.767
c (Å): 14.455, 14.393, 14.360, 14.324, 14.292, 14.268, 14.239
volume per formula unit (Å³): 206.3, 203.4, 201.6, 200.0, 198.5, 197.4, 196.0
energy of formation (eV per formula unit): -39.20, -39.31, -39.46, -39.61, -39.68, -39.77, -39.78


K3JI6, J = Ga, In and Tl, space group Fm-3m (No. 225) (±0.7 kcal/mol per atom)

K3GaI6: a 11.959 Å; J–I distance 2.75 Å; formation energy from the elements -251 kcal/mol. K3InI6: a 12.203 Å; J–I distance 2.87 Å; formation energy from the elements -262 kcal/mol. K3TlI6: a 12.305 Å; J–I distance 2.92 Å; formation energy from the elements -227 kcal/mol.


LiM3, M = Al, Ga, In and Tl, space group I4/mmm (No. 139) (±5 kJ/mol per atom)

- LiAl3: a 4.010 Å, c 8.056 Å, shortest distance from M 2.84 Å, formation energy -31 kJ/mol
- LiGa3: a 3.980 Å, c 8.205 Å, shortest distance from M 2.81 Å, formation energy -67 kJ/mol
- LiIn3: a 4.420 Å, c 9.135 Å, shortest distance from M 3.13 Å, formation energy -62 kJ/mol
- LiTl3: a 4.551 Å, c 9.428 Å, shortest distance from M 3.22 Å, formation energy -39 kJ/mol

-----

## Relaxed crystal structures (calculated, ±0.05 eV/atom)

Be13Ho
Space group Fm-3c (No. 226), 112 atoms in the conventional cell
Cell: a = 10.141 Å
Ho ×8 at 0.7500 0.7500 0.7500; neighbours 24 Be at 2.98 Å
Be ×8 at 0.0000 0.5000 0.5000; neighbours 12 Be at 2.13 Å
Be ×96 at 0.3859 0.0000 0.6767; neighbours 10 Be at 2.13–2.31 Å, 2 Ho at 2.98 Å
Volume 130.4 Å³ per formula unit, formation energy -0.198 eV/atom
Same arrangement of atoms: Be13Nd, Be13Zr, Be13Eu, Be13Pu

KAl2Si4O11
Space group P-1 (No. 2), 36 atoms in the conventional cell
Cell: a = 5.175 Å, b = 5.239 Å, c = 26.516 Å, α = 88.16 °, β = 86.70 °, γ = 60.41 °
K ×2 at 0.8488 0.8044 0.7500; neighbours 2 O at 3.24 Å
Al ×2 at 0.1862 0.1854 0.9999; neighbours 5 O at 1.67–1.94 Å
Al ×2 at 0.1268 0.1886 0.5001; neighbours 5 O at 1.68–1.93 Å
Si ×2 at 0.1179 0.8734 0.6032; neighbours 4 O at 1.60–1.63 Å
Si ×2 at 0.5078 0.8753 0.8968; neighbours 4 O at 1.60–1.63 Å
Si ×2 at 0.1594 0.5215 0.8967; neighbours 4 O at 1.60–1.63 Å
Si ×2 at 0.8200 0.5196 0.6033; neighbours 4 O at 1.60–1.63 Å
O ×2 at 0.8423 0.7235 0.8716; neighbours 2 Si at 1.62 Å, 1 K at 3.24 Å
O ×2 at 0.9355 0.7206 0.6284; neighbours 2 Si at 1.62 Å, 1 K at 3.24 Å
O ×2 at 0.3165 0.1978 0.8723; neighbours 2 Si at 1.61 Å
O ×2 at 0.9874 0.1947 0.6276; neighbours 2 Si at 1.61 Å
O ×2 at 0.4658 0.6694 0.6123; neighbours 2 Si at 1.60 Å
O ×2 at 0.3635 0.6719 0.8876; neighbours 2 Si at 1.60 Å
O ×2 at 0.0531 0.9268 0.5434; neighbours 1 Si at 1.63 Å, 2 Al at 1.81–1.93 Å
O ×2 at 0.5207 0.9258 0.9566; neighbours 1 Si at 1.63 Å, 2 Al at 1.80–1.93 Å
O ×1 at 0.0000 0.0000 0.0000; neighbours 2 Al at 1.67 Å
O ×1 at 0.5000 0.0000 0.5000; neighbours 2 Al at 1.68 Å
O ×2 at 0.0882 0.4930 0.9566; neighbours 1 Si at 1.63 Å, 2 Al at 1.82–1.94 Å
O ×2 at 0.9182 0.4941 0.5433; neighbours 1 Si at 1.63 Å, 2 Al at 1.82–1.92 Å
Volume 312.1 Å³ per formula unit, formation energy -3.035 eV/atom

Y11Ni60C6
Space group Im-3m (No. 229), 154 atoms in the conventional cell
Cell: a = 12.428 Å
Y ×16 at 0.6680 0.6680 0.3320; neighbours 15 Ni at 2.82–2.98 Å, 4 Y at 3.53–4.18 Å
Y ×6 at 0.5000 0.5000 0.0000; neighbours 2 C at 2.58 Å, 20 Ni at 2.90–3.27 Å
*/
Back to the page.
Clue #4: Elevated Lp(a) or lipoprotein (a)– referred to as literally L P little a. This is a genetic test that can be done in routine blood work. Increased Lp(a) is associated with increased risk of vascular disease REGARDLESS of normal cholesterol levels! I hear patients telling me their providers are telling them their cholesterol is ok (yes, even from cardiologists) but when they have an elevated Lp(a) the goal of their LDL should be less than 70 and most lipidologists are now targeting 50 due to this increased risk!!
Clue #5: Combinations. If you have ANY combination of the above 4 then your risk of vascular disease is exponential. Do not ignore this even with a “normal’ calcium heart score.
What do you do about this?
- Know your numbers. Measure all of the above markers and understand what your risks are and address them!
- Do the calcium heart score and if you have any of the above plus any increase on this scan then take it seriously.
+++
## Crystal structures (computed, ±1.2 kcal/mol per atom)

BaCe2MnS5
Space group I4/mcm (No. 140), 36 atoms in the conventional cell
Cell: a = 7.869 Å, c = 13.737 Å
Ba ×4 at 0.0000 0.0000 0.2500; neighbours 10 S at 3.39–3.43 Å
Ce ×8 at 0.6604 0.8396 0.5000; neighbours 8 S at 2.77–3.07 Å
Mn ×4 at 0.0000 0.5000 0.2500; neighbours 4 S at 2.34 Å
S ×16 at 0.8468 0.3468 0.1334; neighbours 1 Mn at 2.34 Å, 3 Ce at 2.77–3.07 Å, 2 Ba at 3.39 Å
S ×4 at 0.0000 0.0000 0.5000; neighbours 4 Ce at 2.96 Å, 2 Ba at 3.43 Å
Volume 212.6 Å³ per formula unit, formation energy -453 kcal/mol
Same arrangement of atoms: BaPr2FeS5, BaPr2MnS5, BaCoNd2S5, BaLa2MnS5

BaCeN2
Space group P6_3/mmc (No. 194), 8 atoms in the conventional cell
Cell: a = 3.640 Å, c = 12.610 Å
Ba ×2 at 0.3333 0.6667 0.7500; neighbours 6 N at 2.86 Å
Ce ×2 at 0.0000 0.0000 0.0000; neighbours 6 N at 2.43 Å
N ×4 at 0.3333 0.6667 0.4033; neighbours 3 Ce at 2.43 Å, 3 Ba at 2.86 Å
Volume 72.4 Å³ per formula unit, formation energy -110 kcal/mol
Same arrangement of atoms: KNdO2, Zr2CS, CaMnN2, NaFeO2

## Crystal structures (±0.03 eV per atom)

NaBaCeNbO6
Space group F-43m (No. 216), 40 atoms in the conventional cell
Cell: a = 8.389 Å
Ba ×4; neighbours 12 O at 2.97 Å
Na ×4; neighbours 12 O at 2.97 Å
Ce ×4; neighbours 6 O at 2.21 Å
Nb ×4; neighbours 6 O at 1.98 Å
O ×24; neighbours 1 Nb at 1.98 Å, 1 Ce at 2.21 Å, 2 Ba at 2.97 Å, 2 Na at 2.97 Å
Volume 147.6 Å³ per formula unit, formation energy -30.85 eV per formula unit
Same arrangement of atoms: SrHfZrSnO6, SrCrSnWO6, KCaLaSeO6, SrNiPrGdO6

NaBaCeSbO6
Space group F-43m (No. 216), 40 atoms in the conventional cell
Cell: a = 8.351 Å
Ba ×4; neighbours 12 O at 2.95 Å
Na ×4; neighbours 12 O at 2.95 Å
Ce ×4; neighbours 6 O at 2.20 Å
Sb ×4; neighbours 6 O at 1.98 Å
O ×24; neighbours 1 Sb at 1.98 Å, 1 Ce at 2.20 Å, 2 Na at 2.95 Å, 2 Ba at 2.95 Å
Volume 145.6 Å³ per formula unit, formation energy -27.06 eV per formula unit
Same arrangement of atoms: KLaTbBiO6, BaCaMnSnO6, KCaHfSbO6, SrCrInWO6

NaBaCeWO6
Space group Pnnn (No. 48), 40 atoms in the conventional cell
Cell: a = 8.324 Å, b = 8.395 Å, c = 8.396 Å
Ba ×2; neighbours 12 O at 2.84–3.15 Å
Ba ×2; neighbours 12 O at 2.66–3.45 Å
Na ×2; neighbours 4 O at 2.51 Å
Na ×2; neighbours 4 O at 2.54 Å
Ce ×4; neighbours 6 O at 2.32–2.37 Å
W ×4; neighbours 6 O at 1.92 Å
O ×8; neighbours 1 W at 1.93 Å, 1 Ce at 2.37 Å, 1 Na at 2.54 Å, 2 Ba at 2.85–3.15 Å
O ×8; neighbours 1 W at 1.93 Å, 1 Ce at 2.32 Å, 2 Ba at 2.66–2.84 Å
O ×8; neighbours 1 W at 1.92 Å, 1 Ce at 2.36 Å, 1 Na at 2.51 Å, 2 Ba at 2.85–3.45 Å
Volume 146.7 Å³ per formula unit, formation energy -28.70 eV per formula unit

NaBaCeWO6
Space group F-43m (No. 216), 40 atoms in the conventional cell
Cell: a = 8.465 Å
Ba ×4; neighbours 12 O at 3.00 Å
Na ×4; neighbours 12 O at 3.00 Å
Ce ×4; neighbours 6 O at 2.32 Å
W ×4; neighbours 6 O at 1.92 Å
O ×24; neighbours 1 W at 1.92 Å, 1 Ce at 2.32 Å, 2 Ba at 3.00 Å, 2 Na at 3.00 Å
Volume 151.7 Å³ per formula unit, formation energy -28.41 eV per formula unit
Same arrangement of atoms: SrLaFeBiO6, KLaDySbO6, SrCaPrSbO6, BaCaCuBiO6
+++
- Do the ultrasounds: carotid, aorta, legs. Life-line screening offers an inexpensive way to check this box.
- Do a MCG multifunction cardiogram. This test provides you with a predictive peek into small vessel disease so you can wake up and make some changes. An EKG just tells you what is happening right now but the MCG says – hey – wake up you are going to be in trouble if you don’t do something! Women are particularly prone to small vessel disease in the heart and it is missed on traditional EKG testing until it is too late.
We are offering the MCG test approximately every quarter and are now scheduling for our April 2025 session. Please call our office to schedule.
To your health,